# Input
+++
## Mixtures of solids and their lowest-energy products at 0 K (computed, machine-learned potential)

Pm2O3 + B2O3: no products of lower energy found
SbBr3 + RhBr3: no products of lower energy found
Lu2O3 + Os: no products of lower energy found

* * *

## Median bond lengths in relaxed crystals

| bond | neighbours | average length, median (Å) | average length, middle 80% (Å) | crystals | example |
| --- | --- | --- | --- | --- | --- |
| Pm–O | 12 | 2.74 | 2.54–2.99 | 5 | BePmO3 |
+++

# To do
One line further up contains "Os: no". Quote it in full.

# Result
Lu2O3 + Os: no products of lower energy found